brookshi / Hitchhiker-Node

Stress test node for Hitchhiker
GNU General Public License v2.0
19 stars 19 forks source link

Deploy stress module on Mac, get error #1

Closed ansonliao closed 6 years ago

ansonliao commented 6 years ago

-- simulation data --
____________
# Crystal structures (computed, machine-learned potential, ±0.05 eV per atom)

Ca7Mg2N6
Space group C2/m (No. 12), 30 atoms in the conventional cell
Cell: a = 6.113 Å, b = 12.519 Å, c = 6.400 Å, β = 94.23 °
Ca ×2 at 0.0000 0.5000 0.5000; neighbours 6 N at 2.59–2.78 Å
Ca ×4 at 0.0000 0.6236 0.0000; neighbours 4 N at 2.42–2.48 Å
Ca ×8 at 0.3497 0.6718 0.6739; neighbours 4 N at 2.39–2.48 Å
Mg ×4 at 0.1224 0.0000 0.8297; neighbours 4 N at 2.15–2.24 Å
N ×8 at 0.2413 0.8548 0.6984; neighbours 1 Mg at 2.15 Å, 5 Ca at 2.39–2.78 Å
N ×4 at 0.7423 0.5000 0.1600; neighbours 2 Mg at 2.19–2.24 Å, 5 Ca at 2.48–2.59 Å
Volume 244.2 Å³ per formula unit, formation energy -11.84 eV per formula unit

CaMg3SiN4
Space group I4_1/a (No. 88), 144 atoms in the conventional cell, origin choice 2
Cell: a = 11.368 Å, c = 13.361 Å
Ca ×16 at 0.7356 0.4773 0.6569; neighbours 7 N at 2.54–3.14 Å
Mg ×16 at 0.4947 0.6151 0.8218; neighbours 5 N at 2.07–2.59 Å
Mg ×16 at 0.1615 0.2665 0.1896; neighbours 4 N at 1.97–2.19 Å
Mg ×16 at 0.8440 0.2210 0.6887; neighbours 4 N at 2.06–2.14 Å
Si ×16 at 0.9607 0.4302 0.8036; neighbours 4 N at 1.75–1.77 Å
N ×16 at 0.1496 0.2093 0.3358; neighbours 1 Si at 1.77 Å, 4 Mg at 2.06–2.59 Å, 1 Ca at 2.57 Å
N ×16 at 0.3303 0.8490 0.2968; neighbours 1 Si at 1.75 Å, 3 Mg at 2.06–2.14 Å, 2 Ca at 2.60–2.66 Å
N ×16 at 0.9127 0.5770 0.8157; neighbours 1 Si at 1.76 Å, 3 Mg at 1.97–2.11 Å, 2 Ca at 2.54–3.14 Å
N ×16 at 0.5546 0.4284 0.8009; neighbours 1 Si at 1.76 Å, 3 Mg at 2.06–2.25 Å, 2 Ca at 2.61–2.87 Å
Volume 107.9 Å³ per formula unit, formation energy -10.45 eV per formula unit

NaCaMg14
Space group P-6m2 (No. 187), 16 atoms in the conventional cell
Cell: a = 6.558 Å, c = 10.463 Å
Na ×1 at 0.0000 0.0000 0.5000; neighbours 12 Mg at 3.22–3.28 Å
Ca ×1 at 0.0000 0.0000 0.0000; neighbours 12 Mg at 3.28 Å
Mg ×3 at 0.0083 0.5042 0.0000; neighbours 10 Mg at 3.20–3.36 Å, 2 Ca at 3.28 Å
Mg ×3 at 0.0001 0.5001 0.5000; neighbours 10 Mg at 3.19–3.28 Å, 2 Na at 3.28 Å
Mg ×6 at 0.1699 0.8301 0.2538; neighbours 10 Mg at 3.19–3.34 Å, 1 Na at 3.22 Å, 1 Ca at 3.28 Å
Mg ×2 at 0.6667 0.3333 0.2463; neighbours 12 Mg at 3.23–3.28 Å
Volume 389.6 Å³ per formula unit, formation energy 0.54 eV per formula unit

NaCa9MgP7O28
Space group R3c (No. 161), 276 atoms in the conventional cell
Cell: a = 10.294 Å, c = 36.840 Å
Na ×6 at 0.0000 0.0000 0.1871; neighbours 6 O at 2.40–2.79 Å
Ca ×18 at 0.8126 0.6019 0.1576; neighbours 9 O at 2.37–3.02 Å
Ca ×18 at 0.8749 0.1581 0.0637; neighbours 8 O at 2.35–2.68 Å
Ca ×18 at 0.7972 0.1922 0.2652; neighbours 8 O at 2.31–2.82 Å
Mg ×6 at 0.0000 0.0000 0.0002; neighbours 6 O at 2.06 Å
P ×18 at 0.1942 0.3439 0.0304; neighbours 4 O at 1.53 Å
P ×18 at 0.5077 0.5294 0.3010; neighbours 4 O at 1.53–1.56 Å
P ×6 at 0.6667 0.3333 0.0990; neighbours 4 O at 1.53 Å
O ×18 at 0.5313 0.4859 0.1566; neighbours 1 P at 1.53 Å, 3 Ca at 2.34–2.52 Å
O ×18 at 0.4310 0.5904 0.2039; neighbours 1 P at 1.54 Å, 1 Mg at 2.07 Å, 2 Ca at 2.41 Å
O ×18 at 0.4561 0.3671 0.2171; neighbours 1 P at 1.53 Å, 3 Ca at 2.31–2.68 Å
O ×18 at 0.6888 0.6263 0.2092; neighbours 1 P at 1.53 Å, 3 Ca at 2.37–2.62 Å
O ×18 at 0.3472 0.4388 0.2868; neighbours 1 P at 1.53 Å, 3 Ca at 2.42–2.82 Å
O ×18 at 0.5789 0.4272 0.2991; neighbours 1 P at 1.56 Å, 1 Mg at 2.06 Å, 2 Ca at 2.47 Å
O ×18 at 0.6113 0.6676 0.2777; neighbours 1 P at 1.54 Å, 3 Ca at 2.36–2.45 Å
O ×6 at 0.0000 0.0000 0.3071; neighbours 1 P at 1.53 Å, 3 Ca at 2.48 Å
____________

Deploying the stress module on Mac, get websocket error, please check the log below.

$: ./Hitchhiker-Node_darwin_amd64
info: 2017/10/17 16:34:47 main.go:12: set max procs:  8
info: 2017/10/17 16:34:47 client.go:51: read config
info: 2017/10/17 16:34:47 client.go:66: connect: success
info: 2017/10/17 16:34:47 client.go:120: send request run result 0
info: 2017/10/17 16:34:47 client.go:68: status: idle
error: 2017/10/17 16:34:47 client.go:83: read: EOF
info: 2017/10/17 16:34:57 client.go:73: retry
info: 2017/10/17 16:34:57 client.go:66: connect: success
info: 2017/10/17 16:34:57 client.go:120: send request run result 0
info: 2017/10/17 16:34:57 client.go:68: status: idle
error: 2017/10/17 16:34:57 client.go:83: read: EOF
info: 2017/10/17 16:35:07 client.go:73: retry
info: 2017/10/17 16:35:07 client.go:66: connect: success
info: 2017/10/17 16:35:07 client.go:120: send request run result 0
info: 2017/10/17 16:35:07 client.go:68: status: idle
error: 2017/10/17 16:35:07 client.go:83: read: EOF

please advise how to fix it?


brookshi commented 6 years ago

It seem stress module cannot read data from server, I will try it in Mac.

brookshi commented 6 years ago

hi, I build a new file to handle EOF, could you help to try this file below:

brookshi commented 6 years ago

I try it on my Mac and can't reproduce it.

info: 2017/10/17 22:31:39 main.go:12: set max procs:  4
info: 2017/10/17 22:31:39 client.go:52: read config
info: 2017/10/17 22:31:39 client.go:67: connect: success
info: 2017/10/17 22:31:39 client.go:125: send request run result 0
info: 2017/10/17 22:31:39 client.go:69: status: idle
info: 2017/10/17 22:32:19 client.go:93: read:  {"status":0,"type":1,"testCase":{"requestBodyList":[{"id":"f23c56a0-b347-11e7-b196-8d10e80df3a1-rJfpwN5ma-","param":"","method":"DELETE","url":"http://{{apihost}}/sample/001","body":"{\n\t\"id\": \"002\",\n\t\"name\": \"sample 3\"\n}","headers":{"Content-Type":"application/json"},"test":"\ntests[\"Status code is 200\"] = responseCode.code === 200;\n\ntests[\"request is success\"] = responseObj.success;\n\ntests[\"Response time is less than 500ms\"] = responseTime \u003c 500;"},{"id":"f23c56a2-b347-11e7-b196-8d10e80df3a1-B1EpwE9Qpb","param":"","method":"GET","url":"http://{{apihost}}/sample/001","body":"","headers":{"Content-Type":"application/json"},"test":"\ntests[\"Status code is 200\"] = responseCode.code === 200;\n\ntests[\"request is success\"] = responseObj.success;\n\ntests[\"id is correct\"] = === \"001\";"},{"id":"f23c56a4-b347-11e7-b196-8d10e80df3a1-HkITvVcm6-","param":"","method":"POST","url":"http://{{apihost}}/sample","body":"{\n\t\"id\": \"002\",\n\t\"name\": \"sample 2\"\n}","headers":{"Content-Type":"application/json"},"test":"\ntests[\"Status code is 200\"] = responseCode.code === 200;\n\ntests[\"request is success\"] = responseObj.success;\n\ntests[\"id is correct\"] = === \"002\";"},{"id":"f23c56a6-b347-11e7-b196-8d10e80df3a1-B1OawNcm6W","param":"","method":"PUT","url":"http://{{apihost}}/sample","body":"{\n\t\"id\": \"002\",\n\t\"name\": \"sample 3\"\n}","headers":{"Content-Type":"application/json"},"test":"\ntests[\"Status code is 200\"] = responseCode.code === 200;\n\ntests[\"request is success\"] = responseObj.success;\n\ntests[\"name is update success\"] = === \"sample 3\";"}],"envVariables":{"apihost":""},"repeat":1,"concurrencyCount":10,"qps":0,"timeout":0,"keepAlive":true},"runResult":{"id":"","success":false,"param":"","error":{"message":""},"body":"","status":0,"statusMessage":"","duration":{"dns":0,"connect":0,"request":0},"headers":null,"tests":null},"cpuNum":0}
info: 2017/10/17 22:32:19 client.go:125: send request run result 5
info: 2017/10/17 22:32:19 client.go:108: status: ready
info: 2017/10/17 22:32:19 client.go:93: read:  {"status":0,"type":2,"testCase":{"requestBodyList":null,"envVariables":null,"repeat":0,"concurrencyCount":0,"qps":0,"timeout":0,"keepAlive":false},"runResult":{"id":"","success":false,"param":"","error":{"message":""},"body":"","status":0,"statusMessage":"","duration":{"dns":0,"connect":0,"request":0},"headers":null,"tests":null},"cpuNum":0}
info: 2017/10/17 22:32:19 client.go:110: status: start
info: 2017/10/17 22:32:19 client.go:125: send request run result 5
info: 2017/10/17 22:32:19 js_interpreter.go:74: Response time is less than 500ms true
info: 2017/10/17 22:32:19 js_interpreter.go:74: Status code is 200 true
info: 2017/10/17 22:32:19 js_interpreter.go:74: request is success true
ansonliao commented 6 years ago

Hi @brookshi will try the build from you. thanks for your following.

ansonliao commented 6 years ago

@brookshi still get some errors from your build

info: 2017/10/18 10:01:10 main.go:12: set max procs:  8
info: 2017/10/18 10:01:10 client.go:52: read config
info: 2017/10/18 10:01:10 client.go:67: connect: success
info: 2017/10/18 10:01:10 client.go:125: send request run result 0
info: 2017/10/18 10:01:10 client.go:69: status: idle
info: 2017/10/18 10:01:10 client.go:84: read EOF, sleep 1 sec
info: 2017/10/18 10:01:11 client.go:84: read EOF, sleep 1 sec
error: 2017/10/18 10:01:12 client.go:87: read: invalid character 'd' looking for beginning of value
info: 2017/10/18 10:01:20 client.go:74: retry
info: 2017/10/18 10:01:20 client.go:67: connect: success
info: 2017/10/18 10:01:20 client.go:125: send request run result 0
info: 2017/10/18 10:01:20 client.go:69: status: idle
info: 2017/10/18 10:01:20 client.go:84: read EOF, sleep 1 sec
info: 2017/10/18 10:01:21 client.go:84: read EOF, sleep 1 sec
error: 2017/10/18 10:01:22 client.go:87: read: invalid character 'd' looking for beginning of value

what the command to run the program? I only changed the config.json, and then run the program by ./, even run the program by sudo, also get errors.

please advise.

brookshi commented 6 years ago

Use ./Hitchhiker-Node_darwin_amd64 is right. Could you show the change of config.json, I want to know the port stress module listen

ansonliao commented 6 years ago

@brookshi Hitchhiker run by Docker, and Hitchhiker config change the IP same as the stress module's config address setting.


    "Address": "",
    "Interval": 10
brookshi commented 6 years ago

Hitchhiker default use port:11010 for stress, if you want to change port, you also need change stressPort in appconfig.json. you can try 11010 at first

ansonliao commented 6 years ago

Sorry, I can't get your instruction exactly.

My Hitchhiker ip set to, and port set to 1234, so my Hitchhiker link is

for stress module, IP should be set to, no question on it, for the port setup of stress module, should be my Hitchhiker's port 1234 or stress module default port you mention 11010?

What follows is a table of results that someone left in the page.
'''
## BaZnE2S5, E = La, Ce, Pr and Nd, space group I4/mcm (No. 140) (calculated, ±3 kJ/mol per atom)

BaZnLa2S5: a 7.936 Å; c 13.593 Å; E–S distance 2.81 Å; formation energy from the elements -1897 kJ/mol. BaZnCe2S5: a 7.853 Å; c 13.579 Å; E–S distance 2.78 Å; formation energy from the elements -1881 kJ/mol. BaZnPr2S5: a 7.812 Å; c 13.559 Å; E–S distance 2.76 Å; formation energy from the elements -1858 kJ/mol. BaZnNd2S5: a 7.782 Å; c 13.539 Å; E–S distance 2.75 Å; formation energy from the elements -1854 kJ/mol.

* * *

## Polymorphs of BaMg14ZnO16 (±20 kJ/mol)

1) Amm2, 325.8 Å³ per formula unit, energy above the lowest 66.9 kJ/mol; a = 4.225 Å, b = 12.435 Å, c = 12.403 Å
   Ba: 8 O at 2.26–3.45 Å
   Mg: 5 to 6 O at 1.92–2.43 Å
   Zn: 6 O at 2.12–2.19 Å
   O: 2 to 6 Mg at 1.92–2.43 Å, 0 to 2 Zn at 2.12–2.19 Å, 0 to 2 Ba at 2.26–3.45 Å
2) Pmm2, 342.6 Å³ per formula unit, energy above the lowest 0.0 kJ/mol; a = 4.141 Å, b = 8.192 Å, c = 10.098 Å
   Ba: 6 O at 2.38–3.38 Å
   Mg: 5 to 6 O at 1.99–2.38 Å
   Zn: 4 O at 1.95–2.08 Å
   O: 3 to 6 Mg at 1.99–2.38 Å, 0 to 2 Ba at 2.38–3.38 Å, 0 to 2 Zn at 1.95–2.08 Å

* * *

## Ba5Zn4X8O21, X = Eu, Gd, Dy, Ho, Er, Tm and Yb, space group I4/m (No. 87) (±3 kJ/mol per atom)

compound	a (Å)	c (Å)	X–O distance (Å)	energy of formation (kJ/mol)
Ba5Zn4Eu8O21	13.892	5.753	2.31	-10964
Ba5Zn4Gd8O21	13.848	5.737	2.30	-11711
Ba5Zn4Dy8O21	13.731	5.694	2.27	-11855
Ba5Zn4Ho8O21	13.690	5.676	2.26	-11923
Ba5Zn4Er8O21	13.653	5.662	2.25	-11968
Ba5Zn4Tm8O21	13.609	5.647	2.24	-11960
Ba5Zn4Yb8O21	13.574	5.634	2.24	-11462

* * *

## BaZnL, L = Si, Ge and Sn, space group P6_3/mmc (No. 194) (±1.2 kcal/mol per atom)

- BaZnSi: a 4.385 Å, c 9.576 Å, L–Zn distance 2.53 Å, formation energy -30 kcal/mol
- BaZnGe: a 4.439 Å, c 9.555 Å, L–Zn distance 2.56 Å, formation energy -39 kcal/mol
- BaZnSn: a 4.686 Å, c 9.690 Å, L–Zn distance 2.71 Å, formation energy -44 kcal/mol

* * *

## BaZnEF7, E = Ti, V, Cr, Mn, Fe, Co and Cu, space group P2_1/c (No. 14) (±0.03 eV per atom)

| compound | a (Å) | b (Å) | c (Å) | β (°) | E–F distance (Å) | formation energy (eV per formula unit) |
| --- | --- | --- | --- | --- | --- | --- |
| BaZnTiF7 | 5.630 | 9.864 | 9.521 | 93.0 | 1.87 | -35.28 |
| BaZnVF7 | 5.551 | 9.857 | 9.508 | 92.9 | 1.87 | -33.64 |
| BaZnCrF7 | 5.523 | 9.807 | 9.496 | 93.0 | 1.86 | -32.98 |
| BaZnMnF7 | 5.664 | 9.792 | 9.410 | 93.9 | 1.81 | -31.87 |
| BaZnFeF7 | 5.537 | 9.861 | 9.506 | 92.9 | 1.87 | -31.31 |
| BaZnCoF7 | 5.552 | 9.812 | 9.431 | 93.0 | 1.82 | -29.18 |
| BaZnCuF7 | 5.477 | 9.755 | 9.446 | 93.0 | 1.84 | -26.81 |

* * *

## Polymorphs of ZnH7C3NO6 (±7 meV/atom)

A) C2, 186.4 Å³ per formula unit, relative energy 3 meV/atom
   Zn: 6 O at 2.08–2.13 Å
   H: 0 to 1 C at 1.09 Å, 0 to 1 N at 1.01–1.03 Å
   C: 1 H at 1.09 Å, 2 O at 1.26 Å
   N: 4 H at 1.01–1.03 Å
   O: 1 C at 1.26 Å, 1 Zn at 2.08–2.13 Å
B) P6_3, 185.9 Å³ per formula unit, relative energy 0 meV/atom
   Zn: 6 O at 2.09–2.11 Å
   H: 0 to 1 C at 1.09 Å, 0 to 1 N at 1.01–1.04 Å
   C: 1 H at 1.09 Å, 2 O at 1.25 Å
   N: 4 H at 1.01–1.04 Å
   O: 1 C at 1.25 Å, 1 Zn at 2.09–2.11 Å
'''

so stress module address should be or ?


brookshi commented 6 years ago

In general, Hitchhiker listen two ports, one for web app and another for stress module, so I think your 1234 is for web app, stress module should use its default port 11010.

ansonliao commented 6 years ago

@brookshi Yes, port 1234 is for browser to open the Hitchhiker site. Just now, I changed stress module port to 11010, but also get connection refuse error message.

attached my Hitchhiker config and stress module config.

error msg

$: ./Hitchhiker-Node_darwin_amd64
info: 2017/10/18 11:10:44 main.go:12: set max procs:  8
info: 2017/10/18 11:10:44 client.go:52: read config
error: 2017/10/18 11:10:44 client.go:64: connect: websocket.Dial ws:// dial tcp getsockopt: connection refused
info: 2017/10/18 11:10:54 client.go:74: retry
error: 2017/10/18 11:10:54 client.go:64: connect: websocket.Dial ws:// dial tcp getsockopt: connection refused
info: 2017/10/18 11:11:04 client.go:74: retry
error: 2017/10/18 11:11:04 client.go:64: connect: websocket.Dial ws:// dial tcp getsockopt: connection refused
info: 2017/10/18 11:11:14 client.go:74: retry

Hitchhiker config in docker-compose.yml

    image: brookshi/hitchhiker:v0.2
    container_name: hitchhiker
      - HITCHHIKER_DB_HOST=hitchhiker-mysql
      - HITCHHIKER_APP_HOST= # should change in run time.
      - "1234:8080"

stress module config

    "Address": "",
    "Interval": 10

and found that no mention port 11010 in Hitchhiker config.

brookshi commented 6 years ago

(numbers from a calculation from elsewhere)
+++
# Relaxed crystal structures (calculated, ±5 kJ/mol per atom)

### MgPt2In
Space group Cm (No. 8), 8 atoms in the conventional cell
Cell: a = 9.761 Å, b = 2.968 Å, c = 4.669 Å, β = 103.63 °
Mg ×2 at 0.1366 0.5000 0.0595
In ×2 at 0.3647 0.5000 0.6935
Pt ×2 at 0.3786 0.0000 0.1975
Pt ×2 at 0.1216 0.0000 0.5495
Volume 65.7 Å³ per formula unit, formation energy −230 kJ/mol

---

### Li3SiO4
Space group Cmcm (No. 63), 32 atoms in the conventional cell
Cell: a = 7.030 Å, b = 7.646 Å, c = 6.113 Å
Li ×8 at 0.8211 0.5000 0.0000
Li ×4 at 0.5000 0.3051 0.7500
Si ×4 at 0.5000 0.6974 0.7500
O ×8 at 0.5000 0.1898 0.0295
O ×8 at 0.6590 0.5381 0.7500
Volume 82.1 Å³ per formula unit, formation energy −1854 kJ/mol
+++
(end of the data)

It's an old docker-compose.yml? I update it for this release. you can get it

ansonliao commented 6 years ago

@brookshi I c, I used the old docker-compose.yml file, I thought only update Hitchhiker docker to latest is OK.

Just tried again, and works fine now.
